Caltrans will begin to install mumble strips—whose shallower, wave-like indentations are spaced further apart than rumble strips—down the center of Highway 1 from Valley Ford Road to Mill Valley next week, with the aim of keeping drivers from drifting outside their lanes.
About a third of accidents between 2008 and 2011 on the coastal highway were attributed to “cross-centerline movements,” Caltrans reports. Of those, 11 were head-on collisions and over 30 caused injuries.
The agency originally proposed rumble strips but altered the project during the permitting process. “Mumble strips are not rumble strips—they’re quieter,” Robert Haus, a spokesman for the agency, said.
In response to residents’ concerns about noise, strips will be limited or eliminated in town centers and near commercial driveways or other sites with maneuvering traffic. Around isolated homes in areas of low traffic, Caltrans might leave gaps in the strips or install low noise barriers such as concrete or landscaped berms.
Inverness resident Bob Johnston, a former professor at the University of California, Davis, who taught land use and transportation planning, submitted numerous letters to Caltrans to protest the strips.
“The strips are loud and they are going to be obnoxious. And they aren’t necessary,” he said.
[calculated results, not part of this page]
+++
## Rb2MnH12Se2O14 polymorphs (calculated, ±20 kJ/mol)

A) P2_1/c, 347.7 Å³ per formula unit, energy above the lowest 485.7 kJ/mol
   Rb: 9 O at 2.74–3.67 Å
   Mn: 6 O at 1.67–1.93 Å
   H: 1 O at 0.97–1.07 Å
   Se: 3 O at 1.67–1.72 Å
   O: 0 to 1 Se at 1.67–1.72 Å, 0 to 2 Rb at 2.74–3.67 Å, 0 to 2 H at 0.97–1.07 Å, 0 to 1 Mn at 1.67–1.93 Å
B) P2_1/c, 362.4 Å³ per formula unit, energy above the lowest 0.0 kJ/mol
   Rb: 9 O at 2.86–3.72 Å
   Mn: 6 O at 2.13–2.21 Å
   H: 1 O at 0.98 Å
   Se: 4 O at 1.63 Å
   O: 0 to 1 Se at 1.63 Å, 0 to 3 Rb at 2.86–3.72 Å, 0 to 2 H at 0.98 Å, 0 to 1 Mn at 2.13–2.21 Å

## Lowest-energy products of mixtures of solids, 0 K

Rb2Se + Y = 2 Rb + YSe
Formation energies (kJ/mol): Rb2Se -362; Y 0; Rb 0; YSe -393.
ΔE = 2×(0) + 1×(-393) − 1×(-362) − 1×(0) = -31 ± 15 kJ/mol

SmI3 + YI3: no products of lower energy found

CeSe2 + SrSe: no products of lower energy found

3 CdI2 + 2 Dy = 3 Cd + 2 DyI3
Formation energies (kJ/mol): CdI2 -205.5; Dy 0.0; Cd 0.0; DyI3 -583.8.
ΔE = 3×(0.0) + 2×(-583.8) − 3×(-205.5) − 2×(0.0) ≈ -551 ± 20 kJ/mol

CoF3 + In = Co + InF3
Formation energies (kJ/mol): CoF3 -787.5; In 0.0; Co 0.0; InF3 -1060.7.
ΔE = 1×(0.0) + 1×(-1060.7) − 1×(-787.5) − 1×(0.0) ≈ -273 ± 10 kJ/mol

2 MoSe2 + 3 Cr = 2 Mo + Cr3Se4
Formation energies (kJ/mol): MoSe2 -221; Cr 0; Mo 0; Cr3Se4 -476.
ΔE = 2×(0) + 1×(-476) − 2×(-221) − 3×(0) = -34 ± 30 kJ/mol

Rb2Se + Pr -> 2 Rb + PrSe   -55 ± 15 kJ/mol
TbN + Hf3N4: no products of lower energy found
HF + XeF2: no products of lower energy found
+++
(end of the data)
According to him, agencies across the country as a standard don’t use strips on roads that are winding and have speeds below 45 mph.
“Caltrans says it will make the roads safer, but I doubt that,” he added. “People are going to swerve to the right when they hit the strips and bicyclists are going to be in danger.”
To address concerns brought by the Marin County Bicycle Coalition, Caltrans is widening shoulders at nearly 30 locations as part of the project. The agency will largely avoid removing vegetation to widen shoulders, instead using existing areas like gravel pullouts.
At one section of highway, around a fifth of a mile in Stinson Beach, Caltrans will fill in 700 square feet of wetlands. Since that work is considered a public service with no feasible alternative, the agency was granted an exemption from strict rules against filling wetlands. Caltrans agreed to a number of mitigation measures, including minimizing impact to birds and red-legged frogs and stricter documentation requirements for impacts to that area.
Mr. Haus said drivers can expect single-lane closures during the shoulder work and moving closures with flaggers for the mumble strips. Construction is slated to finish by October.
An interactive map of the project is posted at